Data:
/*
# Crystal structures of MgV4O5F7 (calculated, ±7 meV/atom)

1) P1, 198.0 Å³ per formula unit, energy above the lowest 48 meV/atom
   Mg: 3 F at 1.95–2.12 Å, 3 O at 1.95–2.23 Å
   V: 2 to 3 O at 1.63–2.09 Å, 3 to 4 F at 1.89–2.13 Å
   O: 2 V at 1.63–2.09 Å, 0 to 1 Mg at 1.95–2.23 Å
   F: 2 V at 1.89–2.13 Å, 0 to 1 Mg at 1.95–2.12 Å

2) P1, 200.1 Å³ per formula unit, energy above the lowest 0 meV/atom
   Mg: 3 F at 1.95–2.12 Å, 3 O at 1.96–2.22 Å
   V: 2 to 3 O at 1.62–2.27 Å, 3 to 4 F at 1.91–2.29 Å
   O: 2 V at 1.62–2.27 Å, 0 to 1 Mg at 1.96–2.22 Å
   F: 2 V at 1.91–2.29 Å, 0 to 1 Mg at 1.95–2.12 Å

3) P1, 200.2 Å³ per formula unit, energy above the lowest 22 meV/atom
   Mg: 3 O at 1.99–2.13 Å, 2 F at 2.01–2.02 Å
   V: 2 to 3 O at 1.62–2.05 Å, 3 to 4 F at 1.91–2.25 Å
   O: 2 V at 1.62–2.05 Å, 0 to 1 Mg at 1.99–2.13 Å
   F: 2 V at 1.91–2.25 Å, 0 to 1 Mg at 2.01–2.02 Å

---

# Crystal structures of MgV4O6F4 (±10 kJ/mol)

1) P-1, 176.8 Å³ per formula unit, energy above the lowest 41.7 kJ/mol; a = 5.213 Å, b = 5.691 Å, c = 6.652 Å, α = 103.8 °, β = 108.4 °, γ = 98.1 °
   Mg: 4 O at 1.96–2.11 Å, 2 F at 2.04 Å
   V: 3 to 4 O at 1.62–2.07 Å, 2 F at 1.92–2.12 Å, 0 to 1 V at 2.79 Å
   O: 2 to 3 V at 1.62–2.07 Å, 0 to 1 Mg at 1.96–2.11 Å
   F: 2 V at 1.92–2.12 Å, 0 to 1 Mg at 2.04 Å

2) P1, 159.0 Å³ per formula unit, energy above the lowest 0.0 kJ/mol; a = 4.842 Å, b = 5.311 Å, c = 6.754 Å, α = 100.5 °, β = 110.5 °, γ = 92.3 °
   Mg: 3 F at 1.89–2.03 Å, 3 O at 1.94–2.31 Å
   V: 4 O at 1.74–2.01 Å, 2 F at 1.95–2.14 Å, 1 V at 2.75–2.79 Å
   O: 2 to 3 V at 1.74–2.01 Å, 0 to 1 Mg at 1.94–2.31 Å
   F: 0 to 1 Mg at 1.89–2.03 Å, 2 V at 1.95–2.14 Å

3) P-1, 164.5 Å³ per formula unit, energy above the lowest 156.8 kJ/mol; a = 4.897 Å, b = 5.497 Å, c = 6.714 Å, α = 75.4 °, β = 70.8 °, γ = 90.0 °
   Mg: 6 O at 1.91–2.04 Å
   V: 4 O at 1.67–2.31 Å, 2 F at 1.93–1.98 Å, 1 V at 2.82–2.86 Å
   O: 1 Mg at 1.91–2.04 Å, 2 to 3 V at 1.67–2.31 Å
   F: 2 V at 1.93–1.98 Å

---

# Crystal structures of MgV4O6F6 (±3 kcal/mol)

1) P1, 197.8 Å³ per formula unit, energy above the lowest 0.0 kcal/mol
   Mg: 3 O at 1.97–2.26 Å, 3 F at 1.98–2.14 Å
   V: 3 O at 1.62–2.03 Å, 3 F at 1.91–2.15 Å
   O: 2 V at 1.62–2.03 Å, 0 to 1 Mg at 1.97–2.26 Å
   F: 0 to 1 Mg at 1.98–2.14 Å, 2 V at 1.91–2.15 Å
2) P1, 198.1 Å³ per formula unit, energy above the lowest 10.1 kcal/mol
   Mg: 3 F at 1.96–2.17 Å, 3 O at 1.98–2.14 Å
   V: 3 O at 1.63–2.27 Å, 3 F at 1.90–2.14 Å
   O: 2 V at 1.63–2.27 Å, 0 to 1 Mg at 1.98–2.14 Å
   F: 2 V at 1.90–2.14 Å, 0 to 1 Mg at 1.96–2.17 Å
3) P1, 200.0 Å³ per formula unit, energy above the lowest 2.3 kcal/mol
   Mg: 3 F at 1.95–2.12 Å, 3 O at 1.98–2.17 Å
   V: 3 O at 1.62–2.34 Å, 3 F at 1.91–2.28 Å
   O: 2 V at 1.62–2.34 Å, 0 to 1 Mg at 1.98–2.17 Å
   F: 2 V at 1.91–2.28 Å, 0 to 1 Mg at 1.95–2.12 Å

---

# Crystal structures of MgV4O8 (±2 kcal/mol)

A) Pm, 135.5 Å³ per formula unit, relative energy 8.3 kcal/mol; a = 5.022 Å, b = 2.976 Å, c = 9.066 Å, β = 91.0 °
   Mg: 6 O at 1.92–2.25 Å
   V: 6 O at 1.78–2.13 Å, 0 to 2 V at 2.85 Å
   O: 3 V at 1.78–2.13 Å, 0 to 2 Mg at 1.92–2.25 Å
B) P1, 142.4 Å³ per formula unit, relative energy 12.4 kcal/mol; a = 5.004 Å, b = 5.329 Å, c = 5.666 Å, α = 86.6 °, β = 70.9 °, γ = 87.8 °
   Mg: 5 O at 1.94–2.07 Å
   V: 5 to 6 O at 1.73–2.09 Å, 0 to 2 V at 2.86 Å
   O: 2 to 3 V at 1.73–2.09 Å, 0 to 1 Mg at 1.94–2.07 Å
C) Amm2, 147.8 Å³ per formula unit, relative energy 36.7 kcal/mol; a = 6.136 Å, b = 5.543 Å, c = 8.692 Å
*/

Task:
Starting at the line with "1.91–2.28 Å,", write out the rest of the lines further up.

Answer:
   F: 2 V at 1.91–2.28 Å, 0 to 1 Mg at 1.95–2.12 Å

---

# Crystal structures of MgV4O8 (±2 kcal/mol)

A) Pm, 135.5 Å³ per formula unit, relative energy 8.3 kcal/mol; a = 5.022 Å, b = 2.976 Å, c = 9.066 Å, β = 91.0 °
   Mg: 6 O at 1.92–2.25 Å
   V: 6 O at 1.78–2.13 Å, 0 to 2 V at 2.85 Å
   O: 3 V at 1.78–2.13 Å, 0 to 2 Mg at 1.92–2.25 Å
B) P1, 142.4 Å³ per formula unit, relative energy 12.4 kcal/mol; a = 5.004 Å, b = 5.329 Å, c = 5.666 Å, α = 86.6 °, β = 70.9 °, γ = 87.8 °
   Mg: 5 O at 1.94–2.07 Å
   V: 5 to 6 O at 1.73–2.09 Å, 0 to 2 V at 2.86 Å
   O: 2 to 3 V at 1.73–2.09 Å, 0 to 1 Mg at 1.94–2.07 Å
C) Amm2, 147.8 Å³ per formula unit, relative energy 36.7 kcal/mol; a = 6.136 Å, b = 5.543 Å, c = 8.692 Å